
Winning hearts & minds

Regular contributor Neil Smith takes us on a journey from Boston in 1775 to Philadelphia in 1777, tracing the steps of two armies at odds with each other in many ways. This sets the scene for our other theme articles.



The Roadblock mission was one of those omitted from version III of the Flames Of War rulebook. It makes for an interesting and fun game, but wasn’t always the best choice for tournament play. This article looks at some historical examples of the types of battles the Roadblock mission represents, introduces an updated Version III Flames Of War mission, and takes you through a couple of brief examples of games.


The battle of Brandywine

We are guided through this important battle by Joe Krone, who then provides us with a Black Powder scenario. Our UK Editor refought this battle with Rick Priestley, both jotted down their thoughts on the game.


Welcome to hell

Using the Force on Force rules, the guys from the Grimsby Wargames Society have been playing some scenarios from the First Chechen War. In this article they tell us all about their Welcome to Hell project.


“Have at the Bloodhounds”

We managed to convince Essex Gamester Ron Ringrose to host this refi ght of the Battle of Germantown in his “wargames shack”, and he certainly obliged with a massive (and beautiful) table and glorious armies as well. Joe Dever was on hand to record the battle for our photographic exposition.

The piece is interrupted here by a data listing:
'''
Calculated tautomeric equilibria (gas phase, 298.15 K, ±0.03 eV)

tautomer A,tautomer B,ΔH (A to B) (eV),ΔG (A to B) (eV),B at equilibrium (%)
O=C(CCO)COC(F)(F)F,OCC=C(O)COC(F)(F)F,0.375,0.386,<1
O=C(CCO)COC(F)(F)F,OCCC(O)=COC(F)(F)F,0.417,0.418,<1
C#Cc1cccc(NC(=O)COC(C)=O)c1,C#Cc1cccc(NC(O)=COC(C)=O)c1,1.106,1.076,<1
C#Cc1cccc(NC(=O)COC(C)=O)c1,C#Cc1cccc(NC(=O)COC(=C)O)c1,1.105,1.126,<1
C#Cc1cccc(NC(=O)COC(C)=O)c1,C#Cc1cccc(N=C(O)COC(C)=O)c1,0.527,0.521,<1
C#Cc1cccc(NC(=O)COC(C)=O)c1,C#Cc1cccc(N=C(O)COC(=C)O)c1,1.651,1.687,<1
Nc1cncc(NC(=O)c2ccc3oncc3c2)c1,Nc1cncc(N=C(O)c2ccc3oncc3c2)c1,0.424,0.426,<1
'''
-- end --


A crowning glory

David Bickley tell us about his new English Civil War rules, and presents a scenario.


How To Build… Fences & Walls

Wargamer and blogger Pat Smith has been making brilliant terrain for years. Here is his first terrain-making article for us, all about the wooden fences and dry-stacked stone walls that were iconic of the late 18th Century landscape around Philadelphia.


Outfitting … The Union Infantryman

The first in a new series designed to give wargamers new to the American Civil War a solid foundation in the uniforms, equipment, and general appearance of the soldiers that they’ll be painting up. ACW experts Don Effinger and Mike Evans provide great information, based on decades of research, on how the bulk of the Union infantrymen would have looked as they marched to their next battle.


Mind over matter

With limited weapons and little training the Finns destroyed incredible numbers of Red Army tanks during the Winter War. This article examines the Finns’ anti-tank tactics.


Steppe tribes

Saga author Alex Buchel introduces a new faction into his rules. Look out for the accompanying Battleboard on the back cover!


Evolution of the Tank: When is a “Tank” Not a Tank?

A former tanker himself, Joe Moore gives us a quick overview of those vehicles developed during WWII that might have looked, to the layman, like a tank, but had considerably different roles on the battlefield.


Introducing Longstreet

Author of a collection of successful wargames, Sam Mustafa drops by to tell us more about the latest offering from his HONOUR series for fighting battles in the American Civil War – Longstreet.


Fighting Talk!: Experience

-- a data listing --
+++
Reaction thermochemistry, computed (isolated molecules, 298.15 K, machine-learned potential, ±0.03 eV):

reaction	type	reaction enthalpy (eV)	ΔG (eV)
CC(=O)OC1CCC(O)CC1 + methane (C) -> ethane (CC) + O=COC1CCC(O)CC1	exchange of groups with methane	0.431	0.429
CC(=O)OC1CCC(O)CC1 + water (O) -> acetic acid (CC(=O)O) + OC1CCC(O)CC1	hydrolysis of the C(=O)-O bond	0.184	0.125
CC(=O)OC1CCC(O)CC1 + chlorine (ClCl) -> CC(=O)OC1(Cl)CCC(O)CC1 + hydrogen chloride (Cl)	chlorination of a saturated carbon	-1.288	-1.227
CC(=O)OC1CCC(O)CC1 -> CC(=O)OC1CC=CCC1 + water (O)	loss of water	0.454	-0.042
CC(=O)OC1CCC(O)CC1 + chlorine (ClCl) -> CC(=O)OC1CCC(O)C(Cl)C1 + hydrogen chloride (Cl)	chlorination of a saturated carbon	-1.407	-1.373
CC(=O)OC1CCC(O)CC1 -> CC(=O)OC1CCC(=O)CC1 + hydrogen ([H][H])	loss of hydrogen from the alcohol	0.662	0.279
CC(C)C=CCC(N)=O + hydrogen chloride (Cl) -> CC(C)C(Cl)CCC(N)=O	addition of hydrogen chloride to the C=C bond	-0.704	-0.217
CC(C)C=CCC(N)=O + hydrogen chloride (Cl) -> CC(C)CC(Cl)CC(N)=O	addition of hydrogen chloride to the C=C bond	-0.666	-0.172
CC(C)C=CCC(N)=O + methane (C) -> acetamide (CC(N)=O) + CC=CC(C)C	exchange of groups with methane	0.127	-0.013
CC(C)C=CCC(N)=O + chlorine (ClCl) -> CC(C=CCC(N)=O)CCl + hydrogen chloride (Cl)	chlorination of a saturated carbon	-1.308	-1.262
CC(C)C=CCC(N)=O + water (O) -> CC(C)CC(O)CC(N)=O	addition of water to the C=C bond	-0.517	0.004
CC(C)C=CCC(N)=O + hydrogen bromide (Br) -> CC(C)C(Br)CCC(N)=O	addition of hydrogen bromide to the C=C bond	-0.810	-0.309
CC(C)C=CCC(N)=O + hydrogen ([H][H]) -> CC(C)CCCC(N)=O	hydrogenation of the C=C bond	-1.200	-0.817
CC(C)C=CCC(N)=O + water (O) -> CC(C)C(O)CCC(N)=O	addition of water to the C=C bond	-0.511	0.035
COCNC(=O)c1cccc(CO)c1 -> COCNC(=O)c1cccc(C=O)c1 + hydrogen ([H][H])	loss of hydrogen from the alcohol	0.609	0.248
COCNC(=O)c1cccc(CO)c1 + water (O) -> COCN + O=C(O)c1cccc(CO)c1	hydrolysis of the C(=O)-N bond	0.151	0.074
COCNC(=O)c1cccc(CO)c1 + methane (C) -> methanol (CO) + COCNC(=O)c1cccc(C)c1	exchange of groups with methane	0.198	0.089
COCNC(=O)c1cccc(CO)c1 + nitric acid (O[N+](=O)[O-]) -> COCNC(=O)c1cc(CO)cc([N+](=O)[O-])c1 + water (O)	nitration of the aromatic ring with nitric acid	-1.279	-1.214
COCNC(=O)c1cccc(CO)c1 + chlorine (ClCl) -> COC(Cl)NC(=O)c1cccc(CO)c1 + hydrogen chloride (Cl)	chlorination of a saturated carbon	-1.368	-1.345
COCNC(=O)c1cccc(CO)c1 + chlorine (ClCl) -> O=C(NCOCCl)c1cccc(CO)c1 + hydrogen chloride (Cl)	chlorination of a saturated carbon	-1.365	-1.321
COCNC(=O)c1cccc(CO)c1 + chlorine (ClCl) -> COCNC(=O)c1cccc(CO)c1Cl + hydrogen chloride (Cl)	chlorination of the aromatic ring	-1.141	-1.100
COCNC(=O)c1cccc(CO)c1 + chlorine (ClCl) -> COCNC(=O)c1cc(Cl)cc(CO)c1 + hydrogen chloride (Cl)	chlorination of the aromatic ring	-1.256	-1.232
COc1nccc(C(C)(C)C)n1 + chlorine (ClCl) -> COc1ncc(Cl)c(C(C)(C)C)n1 + hydrogen chloride (Cl)	chlorination of the aromatic ring	-1.041	-1.018
COc1nccc(C(C)(C)C)n1 + nitric acid (O[N+](=O)[O-]) -> COc1nc([N+](=O)[O-])cc(C(C)(C)C)n1 + water (O)	nitration of the aromatic ring with nitric acid	-1.212	-1.151
COc1nccc(C(C)(C)C)n1 + chlorine (ClCl) -> CC(C)(C)c1ccnc(OCCl)n1 + hydrogen chloride (Cl)	chlorination of a saturated carbon	-1.283	-1.250
COc1nccc(C(C)(C)C)n1 + methane (C) -> ethane (CC) + COc1nccc(C(C)C)n1	exchange of groups with methane	0.191	0.119
+++
(end of the data)

Games designer Alessio Calvatore hosts our regular column this month.